
Background. Distal digital replantation and revascularisation remains one of the demanding microsurgical procedures due to the difficulty of vascular anastomosis. Venous congestion is the most commonly encountered problem after replantation due to the difficulty of venous anastomosis in traumatic injuries. Heparin, among other drugs, is commonly used to facilitate venous drainage and prevent thrombosis. However, systemic heparin can be contraindicated in some patients. The senior author has experience of subcutaneous heparin injection for venous congestion in thirteen patients. Methods. An amount of 1 ml of calcium heparin (25,000 U) was mixed in 2.4 ml of normal saline making a solution that has 1000 U per 0.1 ml. 1000 U (0.1 ml) of the solution was injected directly into the congested replanted digits. This was repeated twice daily until venous congestion improved. Results. All the congested replanted digits survived without systemic side effects. There were no local side effects of the treatment. The PT and APTT have shown slight increase but they remained within the normal range. Haemoglobin levels have dropped slightly but no patients were at any risk of developing anaemia or needed blood transfusion. Conclusions. Subcutaneous heparin injections can salvage the replanted digits when venous congestion is a warning flag for replantation failure. It is safe and very efficient in patients where systemic heparin cannot be administered. However, this article shows the results in only thirteen patients which is a small number to show the efficacy, safety, and side effects.

1. Introduction

The hand is the most injured organ in our bodies and due to the recent workplace regulations, the incidences of nonfatal workplace amputations have decreased [1].

(calculated results from elsewhere)
+++
## Crystal structures (calculated, from a machine-learned potential, ±1.2 kcal/mol per atom)

### NaBiS2
Space group Fdd2 (No. 43), 32 atoms in the conventional cell
Cell: a = 8.073 Å, b = 11.536 Å, c = 8.106 Å
Na ×8 at 0.2500 0.7500 0.9972
Bi ×8 at 0.5000 0.5000 0.7291
S ×16 at 0.9868 0.2558 0.2619
Volume 94.4 Å³ per formula unit, formation energy -71 kcal/mol

### K2Mg3Zn2Si12O30
Space group C2 (No. 5), 196 atoms in the conventional cell
Cell: a = 17.681 Å, b = 10.213 Å, c = 14.040 Å, β = 90.04 °
K ×2 at 0.0000 0.0007 0.5000
K ×2 at 0.0000 0.0004 0.0000
K ×4 at 0.8337 0.5003 0.2502
Mg ×4 at 0.8336 0.4994 0.5041
Mg ×4 at 0.8334 0.5001 0.9960
Mg ×4 at 0.7537 0.7533 0.4997
Zn ×2 at 0.0000 0.4964 0.5000
Zn ×4 at 0.2510 0.2511 0.0001
Zn ×2 at 0.0000 0.4974 0.0000
Si ×4 at 0.1190 0.2309 0.3632
Si ×4 at 0.3245 0.5623 0.3635
Si ×4 at 0.0564 0.7073 0.3630
Si ×4 at 0.1187 0.2307 0.1370
Si ×4 at 0.3252 0.5626 0.1372
Si ×4 at 0.0561 0.7070 0.1367
Si ×4 at 0.8830 0.7726 0.1359
Si ×4 at 0.6725 0.4383 0.1358
Si ×4 at 0.9447 0.2895 0.1364
Si ×4 at 0.8833 0.7721 0.3636
Si ×4 at 0.6732 0.4387 0.3633
Si ×4 at 0.9448 0.2884 0.3639
O ×4 at 0.0304 0.2477 0.3916
O ×4 at 0.3585 0.4196 0.3927
O ×4 at 0.1112 0.8288 0.3924
O ×4 at 0.0301 0.2477 0.1086
O ×4 at 0.3609 0.4214 0.1082
O ×4 at 0.1090 0.8310 0.1079
O ×4 at 0.9713 0.7563 0.1081
O ×4 at 0.6365 0.5789 0.1083
O ×4 at 0.8922 0.1653 0.1089
O ×4 at 0.9720 0.7600 0.3910
O ×4 at 0.6362 0.5784 0.3910
O ×4 at 0.8928 0.1633 0.3912
O ×4 at 0.1285 0.2486 0.2500
O ×4 at 0.3113 0.5673 0.2502
O ×4 at 0.0602 0.6844 0.2499
O ×4 at 0.8750 0.7508 0.2498
O ×4 at 0.6877 0.4365 0.2495
O ×4 at 0.9379 0.3130 0.2502
O ×4 at 0.1726 0.3243 0.4225
O ×4 at 0.2511 0.5968 0.4227
O ×4 at 0.0765 0.5793 0.4217
O ×4 at 0.1715 0.3261 0.0780
O ×4 at 0.2510 0.5946 0.0782
O ×4 at 0.0772 0.5795 0.0781
O ×4 at 0.8295 0.6715 0.0818
O ×4 at 0.7496 0.4087 0.0815
O ×4 at 0.9210 0.4200 0.0820
O ×4 at 0.8307 0.6709 0.4182
O ×4 at 0.7500 0.4090 0.4179
O ×4 at 0.9209 0.4185 0.4187
Volume 633.8 Å³ per formula unit, formation energy -3455 kcal/mol

### LiSr4Cu3Mn2S4O4
Space group P1 (No. 1), 18 atoms in the conventional cell
Cell: a = 5.749 Å, b = 5.961 Å, c = 8.905 Å, α = 106.61 °, β = 90.16 °, γ = 92.03 °
Sr ×1 at 0.9713 0.6958 0.2132
Sr ×1 at 0.5244 0.0908 0.1846
Sr ×1 at 0.4816 0.8664 0.7911
Sr ×1 at 0.0046 0.3835 0.8065
Li ×1 at 0.0608 0.2695 0.1429
Mn ×1 at 0.5020 0.4845 0.9987
Mn ×1 at 0.9981 0.9398 0.9370
Cu ×1 at 0.7172 0.0192 0.5073
Cu ×1 at 0.2632 0.0209 0.5067
Cu ×1 at 0.7256 0.5004 0.5000
S ×1 at 0.9812 0.8331 0.6495
S ×1 at 0.5078 0.3253 0.6727
S ×1 at 0.4867 0.6892 0.3515
S ×1 at 0.9980 0.2000 0.3748
O ×1 at 0.7971 0.2909 0.0342
O ×1 at 0.2279 0.7114 0.9902
O ×1 at 0.7276 0.7705 0.9998
O ×1 at 0.2750 0.1942 0.9893
Volume 292.3 Å³ per formula unit, formation energy -747 kcal/mol

### K3RhF6
Space group R-3m (No. 166), 30 atoms in the conventional cell
Cell: a = 10.291 Å, c = 8.373 Å
K ×9 at 0.8333 0.6667 0.1667
Rh ×3 at 0.3333 0.6667 0.6667
F ×18 at 0.4791 0.2396 0.4594
Volume 255.9 Å³ per formula unit, formation energy -572 kcal/mol

### Ce3Pt4
Space group R-3 (No. 148), 42 atoms in the conventional cell
Cell: a = 13.582 Å, c = 5.718 Å
Ce ×18 at 0.1666 0.4566 0.4274
Pt ×3 at 0.6667 0.3333 0.3333
Pt ×3 at 0.3333 0.6667 0.1667
Pt ×18 at 0.0558 0.7797 0.7230
Volume 152.2 Å³ per formula unit, formation energy -179 kcal/mol

### Tl4HgBr6
Space group P4/mnc (No. 128), 22 atoms in the conventional cell
Cell: a = 8.792 Å, c = 8.692 Å
+++

Recovery of both psychological and physical function requires finger replantation surgery when possible, because successful replantation helps restore the aesthetics of the patient’s hand as well as its previous functions [25].

Distal replantation is considered to be one of the most challenging surgeries carried out by hand surgeons due to its technical difficulty, time consumption, and outcomes. Despite all of that, over the last few decades there have been successful and promising results with a success rate comparable to the elective free flap procedures.

The very first finger replantation was reported in 1968. Since then, there have been many reports that have shown the steady progress and advancement of the technique [68]. Arterial anastomosis is crucial for the survival of the replanted part. This can be augmented by venous anastomosis [5]. However venous insufficiency can happen in replanted digits. If this happens, then necrotic changes could be unpreventable if not treated. Unfortunately, venous insufficiency is more common in replanted tips, in children, and in significant trauma [9, 10].

Studies indicate that using heparin solution in microvascular anastomosis improves the outcomes of the surgery. This is usually achieved through intermittent bolus intravenous injection [4, 6, 11]. Barnett et al. [12] first described using direct heparin injection into the congested replanted fingers managing to save three patients with postreplantation venous congestion. Jeng et al. [13, 14] and Iglesias and Butron [15] have investigated the pharmacokinetics of the subcutaneous heparin injections.

The aim of this study is to review the efficiency of subcutaneous heparin solution injections to improve the venous congestion and hence the outcomes and survival of distal digital replantation in patients who cannot tolerate systemic heparin due to associated comorbidities like gastric ulcers, varices, or haemorrhoids.

2. Patients and Methods

Between July 2011 and September 2013, out of 23 finger replantation procedures, 13 patients with Tamai Zone I and Zone II distal amputations were not suitable for systemic heparinization due to history haemorrhoids or gastric ulcer disease (Table 1). Inclusion criteria were as follows: any patient who had distal digital replantation with venous congestion in the first 4 hours after the initial replantation and was not suitable for systemic heparin due to the associated comorbidity and tendency to bleed. Exclusion criteria were as follows: congestion more than 4 hours and patients suitable for systemic heparin solution administration. Initial replantation was done with standard arterial microvascular anastomosis followed by venous anastomosis. Dorsal veins were primarily used to establish the venous drainage. However, the volar veins were used to establish the venous drainage in Tamai Zone I due to the difficulty to find suitable dorsal veins. Postoperatively, the digits were monitored for any ischaemia or congestion. If any venous insufficiency was noticed, then revision surgery was performed within 4 hours. If this failed, then heparin infusion was subcutaneously injected into the replanted part through a small skin incision.

An amount of 1 ml of calcium heparin (25,000 U) was mixed in 2.4 ml of normal saline making a solution that has 1000 U per 0.1 ml. 1000 U (0.1 ml) of the solution was injected directly into the congested replanted digits. This helped in bleeding from the replanted part and helped to improve the congestion for 6 hours. That was followed by 2 doses in the next 24 hours and then twice daily for 3 to 5 days (mean 4 days: 7.5 injections mean) until it was clear clinically that the replanted part has developed collateral circulation and established its own venous drainage with subsequent congestion improvement or it became clear clinically that the replanted part did not survive with visible infarcts and necrosis.

3. Results

Out of the 13 patients who received subcutaneous calcium heparin for postreplantation venous insufficiency, six patients have started to receive the heparin on the same revision surgery day, five on day 1 postoperatively, and two on the 2nd postoperative day. The patients have received 6-10 doses of heparin with the mean of 7.3. Bleeding continued for 3 to 6 hours, with a mean duration of 4.3 hours after the first dose of 1000 units. The bleeding continued for a shorter period after the 2nd dose ranging from 2.5 to 5 hours with the mean duration of 3.6. The third and all the subsequent doses have nearly the same effect with mean duration of 3.4 hours (Table 2).

Prothrombin time has shown a slight prolongation with a preheparin range of 9.5 to 13 second with the mean of 10.6 seconds. This has increased to a range of 9.6 to 13 second with a mean of 11.1 second. The APTT mean was 35.9 with a range of 30 to 40 seconds before heparin treatment. This has increased slightly to a mean of 37 seconds with a range of 32 to 40 seconds.

To monitor the blood loss because of the heparin injections, haemoglobin levels were measured in all patients. The haemoglobin level before the treatment ranged from 11 to 16.2 with a mean level of 13.2. This has dropped slightly to a range of 10.5 to 16.1 with the mean of 13 showing very slight decrease due to the minimal bleeding despite the high concentrated heparin solution (Table 3).

Patients did not develop any bleeding from the haemorrhoids or the gastric ulcer. They did not need to change any of their medications for these conditions. No blood transfusions were required due to the treatment with the heparin and the patients did not have to stay any longer than expected. All the replanted parts survived apart from one case which had partial necrosis of the tip of the finger. This was managed conservatively without any need for theatre revisits.

All patients had 4 to 8 months follow-up (mean 6.4 months). Six patients were monitored for more than 6 months (Figures 1 and 2) and they had altered sensation and early signs of cold intolerance. Three of them have received desensitisation treatment to improve their symptoms.

4. Discussion

Tamai has divided distal digital amputations into Zone I and Zone II according to the level of amputation with Zone I extending from the fingertip down to the base of the nail and Zone II from the base of the nail to the DIP joint [16].

Microsurgeons can treat venous congestion by either systemic heparin [8, 17], aspirin [18, 19], a combination of both, dipyridamole [6, 17], low molecular weight heparin [19], low molecular weight dextran [20, 21], urokinease [20, 22], or heparin-soaked gauze topically or leeches [2326].

Despite the efficiency of systemic heparinization and aspirin to manage congestion and thrombosis, they could be contraindicated in some situations where there is a risk of bleeding like in haemorrhoids, liver disease, and active gastric ulcers [15, 27].

Heparin soaked gauze is easy to apply, cheap, and easy to teach to nursing staff which facilitate the early postoperative care. However, it easily dries, sticks to the wound, and becomes painful. Observation of the digit is more difficult as well. This is because of the moist softened keratin by the heparinised saline [28].

Most of the heparin preparations nowadays are calcium heparin due to its higher tissue affinity than sodium heparin preparations. Subcutaneous calcium heparin has shown to have longer biological activity than intravenous heparin [28]. Iglesias et al. showed that the effect of subcutaneous calcium heparin, when injected into an amputated digit, can persist for nearly 24 to 48 hours [15].

Hirudo Medicinalis, the medical leeches working through sucking the congested replanted finger as well as inducing bleeding through secretion of hirudin which was first extracted in 1957 by Markwardt and a protease inhibitor found in Hirudo medicinalis salivary glands, is a potent inhibitor of thrombin [29]. Despite Bivalirudin (synthetic analogue of hirudin) being 10 times more potent than argatroban, which is a selective antithrombin agent, it cannot be used subcutaneously [30].

Leeches are easy to apply, reliable, and cheap [26, 31]. They have shown success rates between seventy percent and one hundred percent [14, 24]. However, persistent bleeding, bacterial infection, anaphylactic shock, and allergic reactions are reported side effects as well as patient refusal occasionally. Antibiotic coverage with gentamycin is often required while treating with the leeches. Blood transfusion also has been reported as a consequence of uncontrolled action of the leeches [32, 33].

Jeng et al. injected the congested facial amputation with heparin saline solutions [13]. They reported the use of this technique in 1994 in 2 facial amputation cases [14].

Iglesias et al. used the same technique in 1999 in Mexico for congested amputated digits in 3 patients [15]. In 2007, Yokoyama et al. uniquely used the heparin saline subcutaneous injection to treat seven cases of post-finger replantation venous congestion where systemic sodium heparin was contraindicated, thereby avoiding bleeding complications [28].

The limitations of this study though include the small group of patients who fitted into the inclusion criteria and the lack of definitive conclusion that the reason of increased survival was purely due to the heparin injection. For these reasons, we would recommend that the indications, protocol, and outcomes of this approach are not confirmed yet and it will be necessary in the future to establish an agreed protocol based on the outcomes of prospective studies which may or may not support its efficiency.

5. Conclusion

The subcutaneous injection of heparin is easy, cheap, cost effective, and reliable treatment for postreplantation venous congestion where systemic heparin will be contraindicated.

Data Availability

The data used to support the findings of this study are included within the article. If any further details are required, the authors are happy to provide them upon written request to the ethics committee of Alazhar University, Cairo.


The authors would like to declare that this work has been presented in the BAPRAS winter meeting in 2017, London, and in the FESSH annual meeting in 2018, Copenhagen.

Conflicts of Interest

The authors declare that there are not any conflicts of interest regarding the publication of this paper.


The authors would like to thank Mr. Bismark Adjei, Mr. Ashraf Mostafa, and Mr. Mohamed Mohamed from Whiston hospital, Liverpool, Rehnuma Hossain from University Hospitals Coventry and Warwickshire, and Eman Elfeky from Kafrelshikh University Hospitals, Egypt, for their help preparing the manuscript.